Data.
~~~
Crystal structures (computed, ±0.03 eV per atom)

Sr3MgCo2S2O5
Space group I-4m2 (No. 119), 26 atoms in the conventional cell
Cell: a = 3.840 Å, c = 27.240 Å
Sr ×2 at 0.5000 0.0000 0.7500; neighbours 12 O at 2.72–2.88 Å
Sr ×4 at 0.0000 0.5000 0.3873; neighbours 4 O at 2.49 Å, 4 S at 3.11 Å
Mg ×2 at 0.5000 0.5000 0.5000; neighbours 4 S at 2.47 Å
Co ×4 at 0.5000 0.0000 0.3190; neighbours 5 O at 1.88–1.94 Å
S ×4 at 0.5000 0.0000 0.4431; neighbours 2 Mg at 2.47 Å, 4 Sr at 3.11 Å
O ×4 at 0.0000 0.0000 0.3280; neighbours 2 Co at 1.94 Å, 4 Sr at 2.51–2.86 Å
O ×4 at 0.5000 0.5000 0.3288; neighbours 2 Co at 1.94 Å, 4 Sr at 2.49–2.88 Å
O ×2 at 0.0000 0.5000 0.7500; neighbours 2 Co at 1.88 Å, 4 Sr at 2.72 Å
Volume 200.9 Å³ per formula unit, formation energy -26.96 eV per formula unit

MgCo5SbO8
Space group P-1 (No. 2), 15 atoms in the conventional cell
Cell: a = 6.028 Å, b = 6.110 Å, c = 6.140 Å, α = 66.08 °, β = 62.08 °, γ = 60.68 °
Mg ×1 at 0.0000 0.5000 0.5000; neighbours 6 O at 2.10–2.20 Å
Co ×2 at 0.0724 0.7735 0.0382; neighbours 3 O at 1.88–2.00 Å, 1 Co at 2.37 Å
Co ×1 at 0.5000 0.5000 0.5000; neighbours 6 O at 2.01–2.19 Å
Co ×1 at 0.5000 0.0000 0.5000; neighbours 6 O at 2.07–2.12 Å
Co ×1 at 0.5000 0.0000 0.0000; neighbours 6 O at 2.06–2.44 Å
Sb ×1 at 0.0000 0.0000 0.5000; neighbours 6 O at 1.97–2.00 Å
O ×2 at 0.2382 0.1983 0.2839; neighbours 1 Sb at 1.98 Å, 2 Co at 2.06–2.12 Å, 1 Mg at 2.20 Å
O ×2 at 0.2540 0.7824 0.6900; neighbours 3 Co at 1.88–2.09 Å, 1 Sb at 1.97 Å
O ×2 at 0.2233 0.7407 0.2845; neighbours 3 Co at 2.00–2.44 Å, 1 Sb at 2.00 Å, 1 Mg at 2.10 Å
O ×2 at 0.7352 0.7349 0.2751; neighbours 4 Co at 1.93–2.29 Å, 1 Mg at 2.17 Å
Volume 169.6 Å³ per formula unit, formation energy -20.83 eV per formula unit

MgCo5SbO12
Space group P31m (No. 157), 19 atoms in the conventional cell
Cell: a = 4.922 Å, c = 9.103 Å
Mg ×1 at 0.0000 0.0000 0.2576; neighbours 6 O at 2.11–2.13 Å
Co ×3 at 0.0000 0.6653 0.5210; neighbours 6 O at 1.84–1.97 Å
Co ×2 at 0.6667 0.3333 0.9955; neighbours 6 O at 1.89–1.92 Å
Sb ×1 at 0.0000 0.0000 0.9472; neighbours 6 O at 1.94–2.06 Å
O ×3 at 0.0000 0.6858 0.0964; neighbours 2 Co at 1.92 Å, 1 Sb at 2.06 Å, 1 Mg at 2.13 Å
O ×3 at 0.3720 0.0000 0.8774; neighbours 2 Co at 1.89 Å, 1 Sb at 1.94 Å
O ×3 at 0.0000 0.3208 0.4113; neighbours 3 Co at 1.90–1.97 Å, 1 Mg at 2.11 Å
O ×2 at 0.3333 0.6667 0.6141; neighbours 3 Co at 1.84 Å
O ×1 at 0.0000 0.0000 0.6238; neighbours 3 Co at 1.90 Å
Volume 191.0 Å³ per formula unit, formation energy -26.06 eV per formula unit
~~~

Task.
How many lines further up contain "atoms"?

Answer.
3